By Touya and chibi. Released in Japan as “Tensei Sita Daiseijyo ha, Seijyo Dearuko Towohitakakusu” by Earth Star Novels. Released in North America by Airship. Translated by Kevin Ishizaka. Adapted by Matthew Birkenhauer.
~~~
Computed conformers of N#Cc1cc(C(=O)O)nc(C#N)n1 (isolated molecules, atoms numbered as in the SMILES, hydrogens last, from a machine-learned potential, ±0.1 kcal/mol):

{"conformer": "1", "shape": "C4-C5-C6-O7 0°; C5-C6-O8-H15 0°; hydrogen bond O8-H···N9 2.06 Å", "energy_above_the_lowest_kcal_per_mol": 0.00}
{"conformer": "2", "shape": "C4-C5-C6-O7 0°; C5-C6-O8-H15 -180°", "energy_above_the_lowest_kcal_per_mol": 1.35}
{"conformer": "3", "shape": "C4-C5-C6-O7 180°; C5-C6-O8-H15 -180°", "energy_above_the_lowest_kcal_per_mol": 2.72}
~~~
I think I’m going to have to give up and accept that this series is never going to be quite what I want it to be. It will continue to have broad comedy and horrible tragedy rubbing elbows with each other, and not always be successful at blending. It will also consist of about half the actual book I want to read, and half side stories and extra stories. That said, now that I have done that, this was a pretty good book, giving us an extended flashback showing us exactly what life with Serafina was before her tragic end. Unsurprisingly, she’s a lot like Fia. We also meet Serafina’s aide, the Blue Knight, and learn of a near tragedy that happened a few years before said tragic end, which involves a pandemic and an uncaring government doing nothing to stop it because racism. Again, I think this was written before COVID, but…
Next comes numbers from a calculation. The article continues afterwards.
/*
Calculated positions (Å), molecules relaxed and distorted. Atoms in the order of the SMILES, hydrogens last

O=C=C(Br)CCF:

Relaxed:
atom x y z
O1 -2.79 1.42 0.56
C2 -1.71 1.01 0.68
C3 -0.48 0.57 0.82
Br4 -0.02 0.00 2.56
C5 0.50 0.43 -0.30
C6 0.75 -1.02 -0.68
F7 -0.41 -1.56 -1.20
H8 0.14 0.96 -1.17
H9 1.45 0.88 -0.01
H10 1.04 -1.61 0.19
H11 1.53 -1.09 -1.44

0.32 eV higher:
atom x y z
O1 -2.79 1.42 0.52
C2 -1.67 0.99 0.69
C3 -0.50 0.56 0.83
Br4 -0.04 0.05 2.58
C5 0.49 0.41 -0.31
C6 0.75 -0.99 -0.64
F7 -0.38 -1.55 -1.22
H8 0.14 0.92 -1.19
H9 1.46 0.90 -0.02
H10 1.02 -1.66 0.17
H11 1.55 -1.10 -1.42

C[C@H]1CCC=C[C@@H]1S(C)(=O)=O:

Relaxed:
atom x y z
C1 1.86 1.54 -0.22
C2 0.61 0.70 -0.43
C3 0.56 0.18 -1.86
C4 -0.69 -0.63 -2.14
C5 -0.86 -1.70 -1.11
C6 -0.28 -1.65 0.09
C7 0.54 -0.48 0.56
S8 -0.06 0.01 2.18
C9 -1.78 0.37 1.95
O10 0.02 -1.16 3.02
O11 0.59 1.22 2.59
H12 1.87 2.38 -0.92
H13 1.92 1.93 0.79
H14 2.75 0.94 -0.40
H15 -0.27 1.33 -0.28
H16 0.64 1.02 -2.55
H17 1.44 -0.45 -2.03
H18 -0.65 -1.09 -3.13
H19 -1.57 0.02 -2.15
H20 -1.46 -2.57 -1.35
H21 -0.39 -2.46 0.80
H22 1.55 -0.81 0.81
H23 -2.30 -0.51 1.59
H24 -1.89 1.21 1.26
H25 -2.14 0.66 2.93

1.65 eV higher:
atom x y z
C1 1.83 1.63 -0.18
C2 0.59 0.70 -0.41
C3 0.49 0.20 -1.89
C4 -0.67 -0.61 -2.15
C5 -0.90 -1.66 -1.12
C6 -0.29 -1.66 0.08
C7 0.47 -0.50 0.57
S8 -0.05 0.03 2.11
C9 -1.76 0.35 2.00
O10 0.02 -1.25 3.00
O11 0.61 1.25 2.58
H12 1.84 2.44 -0.93
H13 1.96 1.94 0.84
H14 2.74 0.92 -0.43
H15 -0.28 1.41 -0.26
H16 0.55 1.05 -2.54
H17 1.47 -0.41 -2.05
H18 -0.59 -1.07 -3.10
H19 -1.61 0.03 -2.11
H20 -1.46 -2.62 -1.31
H21 -0.44 -2.47 0.86
H22 1.51 -0.78 0.83
H23 -2.36 -0.50 1.62
H24 -1.95 1.21 1.18
H25 -2.18 0.63 2.89

Nc1ccc(/C=C\[C@H](C=O)[C@@H]2CO2)cc1:

0.98 eV higher:
atom x y z
N1 3.67 1.59 2.48
C2 2.43 1.09 2.05
C3 2.29 0.17 1.02
C4 1.01 -0.22 0.60
C5 -0.14 0.24 1.21
C6 -1.47 -0.17 0.85
C7 -1.97 -0.33 -0.41
C8 -1.20 -0.04 -1.68
C9 -2.13 0.88 -2.53
O10 -2.48 0.65 -3.56
C11 -0.82 -1.21 -2.55
C12 -1.31 -2.57 -2.27
O13 -0.02 -2.18 -1.91
C14 -0.03 1.08 2.31
C15 1.26 1.53 2.73
H16 4.43 0.94 2.22
H17 3.75 1.85 3.39
H18 3.16 -0.18 0.47
H19 0.95 -0.94 -0.15
H20 -2.17 -0.42 1.65
H21 -2.98 -0.67 -0.56
H22 -0.32 0.50 -1.46
H23 -2.43 1.79 -1.98
H24 -0.47 -0.99 -3.54
H25 -2.00 -2.75 -1.50
H26 -1.38 -3.30 -3.13
H27 -0.85 1.46 2.83
H28 1.34 2.19 3.54

Relaxed:
atom x y z
N1 3.67 1.56 2.44
C2 2.41 1.08 2.07
C3 2.28 0.19 1.00
C4 1.02 -0.24 0.59
C5 -0.14 0.22 1.23
C6 -1.48 -0.21 0.82
C7 -1.96 -0.35 -0.42
C8 -1.24 -0.03 -1.70
C9 -2.13 0.89 -2.51
O10 -2.55 0.65 -3.61
C11 -0.83 -1.22 -2.53
C12 -1.32 -2.57 -2.30
O13 0.00 -2.19 -1.89
C14 0.01 1.09 2.31
C15 1.26 1.53 2.72
H16 4.43 0.94 2.20
H17 3.73 1.87 3.39
H18 3.16 -0.19 0.50
H19 0.94 -0.97 -0.20
H20 -2.18 -0.40 1.64
H21 -2.99 -0.69 -0.53
H22 -0.34 0.55 -1.45
H23 -2.39 1.84 -2.00
H24 -0.51 -0.98 -3.54
H25 -2.01 -2.76 -1.48
H26 -1.36 -3.27 -3.12
H27 -0.87 1.45 2.83
H28 1.35 2.22 3.55
*/
That’s Serafina on the cover, by the way, rather than Fia, as well as Canopus, her Blue Knight. The book starts in the present, though, with Fia being invited to join Cyril as he returns to his homeland of Sutherland… which is also the homeland of Canopus, so Fia is interested in going so she can visit his grave. Unfortunately, Cyril’s parents were both of the Bad Royal variety, and as a result the populace has a seething hatred for knights in general and Cyril in particular. This may change with the arrival of Fia, who happens to look exactly like the sacred saint that they venerate. Can Fia manage to keep her true identity a secret, find out about Cyril’s tragic past, and attempt to assuage the population? Especially given there’s a return of the pandemic she fixed three hundred years earlier…
The answer to at least one of those questions proves to be no, though it also ties in with a rather vicious cliffhanger, so I won’t talk about it much here. (The cliffhanger is on Page 177 of 225, which is why I find the side stories kind of aggravating). There’s a rather serious look at racism here as well, especially in the “300 years ago” sections. The Sutherland people are actually an island people who moved there, and they have darker skin as well as slightly webbed hands – which, as you might imagine, leads to a lot of rage and disgust – the ever popular “filthy” gets used – and also gives us a hint as to why Serafina’s family ended up betraying her in the end (hint: because they’re bad people and she is not). I will admit that the introduction of the 13th Brigade Captain, which I honestly barely noticed at first, proves to be a bit convenient – but that’s only in hindsight, so I’ll have to give it a pass.
Fia is still deeply dippy a lot of the time, but that may change with the next book, which might force her to be more serious. Till then, this was better than the first two volumes.